Calculated positions (Å), relaxed molecules. Atoms in no particular order

atom,x (Å),y (Å),z (Å)
H1,-1.070,-1.493,1.019
H2,-2.073,-0.652,-1.332
C3,-0.286,-0.776,0.830
C4,1.659,0.420,1.234
C5,-0.250,0.008,-0.293
S6,1.132,1.041,-0.278
C7,0.811,-0.537,1.704
H8,0.960,-1.055,2.638
O9,-1.082,1.456,-3.386
C10,-1.222,0.010,-1.376
C11,-1.144,0.780,-2.445
H12,2.561,0.797,1.683

Bonds of each atom but hydrogen, with their lengths:
C3: H1 1.079, C5 1.370, C7 1.423
C4: S6 1.717, C7 1.362, H12 1.076
C5: C3 1.370, S6 1.725, C10 1.455
S6: C4 1.717, C5 1.725
C7: C3 1.423, C4 1.362, H8 1.078
O9: C11 1.160
C10: H2 1.079, C5 1.455, C11 1.320
C11: O9 1.160, C10 1.320

Double bonds: O9=C11, C10=C11
Aromatic bonds: C3:C5, C3:C7, C4:S6, C4:C7, C5:S6

SMILES: O=C=Cc1cccs1

Atoms in the order of the SMILES: O9, C11, C10, C5, C3, C7, C4, S6

---

atom,x (Å),y (Å),z (Å)
H1,1.067,-2.194,-0.250
C2,0.612,0.416,0.415
H3,0.015,0.155,-2.969
H4,1.650,0.740,0.282
C5,0.172,-0.312,-0.858
H6,-1.532,-1.355,-1.671
H7,0.852,-2.030,-1.993
H8,-0.876,0.067,4.365
H9,1.296,1.038,-2.133
H10,0.703,-1.180,2.195
H11,2.149,-1.151,-1.177
H12,0.231,2.542,1.064
S13,-1.228,1.164,3.685
C14,0.370,-0.250,1.758
C15,-0.387,0.761,2.216
H16,-1.360,-1.537,0.077
H17,-0.393,1.505,-1.908
C18,-1.258,-0.836,-0.751
C19,0.278,0.654,-2.035
H20,-1.976,-0.030,-0.600
C21,1.116,-1.491,-1.082
H22,-1.218,1.736,0.419
C23,-0.281,1.586,0.952

Bonds of each atom but hydrogen, with their lengths:
C2: H4 1.095, C5 1.531, C14 1.518, C23 1.567
C5: C2 1.531, C18 1.527, C19 1.526, C21 1.527
S13: H8 1.338, C15 1.740
C14: C2 1.518, H10 1.080, C15 1.343
C15: S13 1.740, C14 1.343, C23 1.513
C18: C5 1.527, H6 1.091, H16 1.090, H20 1.090
C19: H3 1.091, C5 1.526, H9 1.092, H17 1.091
C21: H1 1.090, C5 1.527, H7 1.091, H11 1.092
C23: C2 1.567, H12 1.090, C15 1.513, H22 1.088

Double bond: C14=C15

SMILES: CC(C)(C)[C@@H]1C=C(S)C1

Atoms in the order of the SMILES: C21, C5, C19, C18, C2, C14, C15, S13, C23

---

atom,x (Å),y (Å),z (Å)
H1,1.604,-0.971,0.940
C2,-0.267,0.344,-0.756
C3,0.016,-1.066,-0.525
H4,-1.059,2.687,2.280
C5,0.700,1.372,-0.238
O6,-1.542,2.012,-1.507
O7,1.091,1.407,2.132
H8,-1.341,2.655,0.562
S9,-0.878,-2.313,-1.307
N10,-0.736,2.496,1.349
H11,0.647,2.256,-0.870
C12,0.958,-3.003,0.341
C13,0.386,1.750,1.204
C14,0.017,-3.527,-0.501
N15,-1.355,0.621,-1.382
C16,0.961,-1.585,0.327
H17,-2.333,2.057,-2.050
H18,-0.195,-4.566,-0.690
H19,1.619,-3.603,0.946
H20,1.709,0.972,-0.255

Bonds of each atom but hydrogen, with their lengths:
C2: C3 1.457, C5 1.503, N15 1.285
C3: C2 1.457, S9 1.722, C16 1.374
C5: C2 1.503, H11 1.088, C13 1.523, H20 1.086
O6: N15 1.409, H17 0.960
O7: C13 1.215
S9: C3 1.722, C14 1.710
N10: H4 1.004, H8 1.005, C13 1.355
C12: C14 1.367, C16 1.418, H19 1.078
C13: C5 1.523, O7 1.215, N10 1.355
C14: S9 1.710, C12 1.367, H18 1.077
N15: C2 1.285, O6 1.409
C16: H1 1.080, C3 1.374, C12 1.418

Double bonds: C2=N15, O7=C13
Aromatic bonds: C3:S9, C3:C16, S9:C14, C12:C14, C12:C16

C2=N15 E: C3 and O6 on opposite sides

SMILES: NC(=O)C/C(=N\O)c1cccs1

Atoms in the order of the SMILES: N10, C13, O7, C5, C2, N15, O6, C3, C16, C12, C14, S9

---

atom,x (Å),y (Å),z (Å)
C1,-1.258,2.303,-1.386
H2,-0.436,-0.856,1.953
H3,-0.650,-2.269,-0.605
N4,1.804,-0.486,0.986
H5,-1.265,2.324,-2.474
O6,2.912,-0.530,0.479
H7,-2.239,2.608,-1.030
C8,-0.311,-1.439,-0.001
C9,0.947,-1.668,0.765
H10,-0.523,3.023,-1.033
C11,-0.927,0.968,-0.903
H12,1.549,-2.554,0.653
O13,1.352,0.438,1.643
C14,-0.642,-0.130,-0.492
N15,-0.312,-1.731,1.447

Give each line before this that contains "H10".

H10,0.703,-1.180,2.195
C14: C2 1.518, H10 1.080, C15 1.343
H10,-0.523,3.023,-1.033


Learn about the prerequisites, structure, and goals of this course.


To follow this course, a learner should be familiar with the basics of the Python programming language, Django, and the Django REST framework.

Course goals

In this course, we’ll learn how to:

  • Register custom users using the Django REST API framework.
  • Send user activation emails after user registration.
  • Log in users using the Django REST API framework and Simple JWT.
  • Reset user passwords using the Django REST framework.

JSON web token

The JSON Web Token (JWT) is an authorization token that users provide when making requests to protected resources. It verifies that a user is who they say they are. In our case, we’ll use it to secure some of our endpoints. JWT has two types of tokens:

  • Access tokens: Used when making requests to protected views.Views that require the user to be authenticated in order to access them
  • Refresh tokens: Used to request a new access token

Here is a sample JWT:


Both the access and refresh tokens have the same structure. They consist of three parts separated by the decimal.

As we can see from the image above:

  • The first part, also known as header, stores information about the algorithm used for encoding and the type of token.
  • The second part, also called the payload, is the data that we intend to hide in the token. In this case, we’ll use it to store, token_type, its expiration date, its date of issue, its unique identifier, and the ID of the user issued with it.
  • The last part, the signature, takes the encoded header, the encoded payload, a secret, and the algorithm specified in the header, and signs it.

JWT authentication flow

Once we’ve created a new user in Django, we’ll log them in. After that, they get an access token and a refresh token. This is similar to when an existing user logs in using the correct credentials. The access token has a relatively shorter lifespan (five minutes), compared to the refresh token, which lasts for 24 hours. However, their lifespans can be adjusted.

When users are trying to access protected viewsViews that require the user to be authenticated in order to access them, they will be required to provide the access token. If it has already expired, they can get a new access token using the refresh token, and then use it to access the protected views. This way, we can keep our protected views safe.

In this course, we’ll use Simple JWT to accomplish this, which is a Django package that helps us integrate JWT authentication with our Django REST APIs.

Advantages of using JWT over session-based authentication

  • Scalability: Unlike sessions that are stored on the server, JWTs are stored on the client’s side. So many users can access their tokens without delay.

  • Multiple device access: A single JWT can also be used to access multiple servers, unlike in sessions, where some servers might not have sessions that others have.

Teaching methodology

Throughout the course, we have provided code samples followed by detailed explanations and code playgrounds to practice what we learn in each lesson. What we practice in the playgrounds will help us meet the objectives of each chapter.